As we wait to see whether the New Year will bring some ITV branding to UTV, it’s worth taking a look at the long process which led to the decline of regional brands elsewhere.
The move towards standardised branding across most of the network was linked to the series of mergers which gradually created ITV plc but was distinct from it. It’s probably safe to say that the name “ITV” was more commonly used by viewers in some areas than others.
By 1993, viewers in the south and south west regions had seen three franchises within 12 years – Westward/TSW/Westcountry and Southern/TVS/Meridian. London viewers had known a two-company split since the start of commercial broadcasting. All adult Midland viewers would be well aware that the service they knew as Central had emerged from what had been ATV.
Anecdotally, it was no surprise to find viewers in much of the south called the third channel by all sorts of names – ITV, the current franchise name, a former franchise name or Channel 3. But in other areas, the local brand was synonymous with ITV – Granada, Tyne Tees, Scottish/STV. Companies with strong local identities which had been broadcasters since the 50s.
The original ITV corporate logo of 1989 was used in different ways in different regions. The London companies and YTV were the only stations with out-of-vision continuity to make full use of it.
After 1993, companies started to merge. Presentation and promotions operations were an obvious candidate for back office savings. Local idents remained but sometimes voiceovers were shared between regions. The brief C3 North East period may not have been successful but may have shown that the Tyne Tees name was not quite as strong as some imagined.
Next comes numbers from a calculation. The article continues afterwards.
~~~
## AlBi3O9 polymorphs (calculated, ±8 kJ/mol)

1) Cc, 164.7 Å³ per formula unit, relative energy 0.0 kJ/mol
   Al: 6 O at 1.87–1.95 Å
   Bi: 6 O at 2.01–2.22 Å
   O: 2 Bi at 2.01–2.22 Å, 0 to 1 Al at 1.87–1.95 Å
2) P1, 167.2 Å³ per formula unit, relative energy 1.0 kJ/mol
   Al: 5 O at 1.79–2.14 Å
   Bi: 6 to 7 O at 1.98–2.90 Å
   O: 0 to 2 Al at 1.79–2.14 Å, 0 to 3 Bi at 1.98–2.90 Å, 0 to 1 O at 1.20 Å


## AlBiN2 polymorphs (±0.6 kcal/mol)

A) Pna2_1, 58.1 Å³ per formula unit, energy above the lowest 0.0 kcal/mol
   Al: 4 N at 1.84–1.93 Å
   Bi: 3 N at 2.14–2.33 Å
   N: 2 Al at 1.90–1.93 Å, 2 Bi at 2.24–2.33 Å
   N: 2 Al at 1.84–1.87 Å, 1 Bi at 2.14 Å

B) Pbca, 56.6 Å³ per formula unit, energy above the lowest 5.5 kcal/mol
   Al: 4 N at 1.88–1.92 Å
   Al: 4 N at 1.88–1.93 Å
   Bi: 3 N at 2.17–2.34 Å
   Bi: 4 N at 2.19–2.76 Å
   N: 2 Al at 1.88 Å, 2 Bi at 2.19–2.76 Å
   N: 2 Al at 1.88–1.90 Å, 1 Bi at 2.17 Å
   N: 2 Al at 1.92 Å, 2 Bi at 2.26–2.34 Å
   N: 2 Al at 1.88–1.93 Å, 2 Bi at 2.21–2.43 Å

* * *

# Relaxed crystal structure (computed, ±5 kJ/mol per atom)

### SnAs3
Space group C2/m (No. 12), 8 atoms in the conventional cell
Cell: a = 11.842 Å, b = 3.884 Å, c = 4.073 Å, β = 109.90 °
Sn ×2; neighbours 6 As at 2.81–2.85 Å
As ×4; neighbours 3 As at 2.53–2.74 Å, 1 Sn at 2.85 Å
As ×2; neighbours 2 As at 2.74 Å, 4 Sn at 2.81 Å
Volume 88.1 Å³ per formula unit, formation energy 10 kJ/mol
~~~
-- end --
By 1998, the partly consolidated network was facing new challenges – Channel 5, a growing uptake of satellite TV and the newly launched digital channels. Promotions production was centralised and standardised though, in practice, by then many regions were already using ITV branded trails.
A year later came formal dual branding with idents featuring the local names and the new ITV logo. Carlton’s brand was introduced to Central and Westcountry.
In short, local identities were being diluted and confused. Market research no doubt suggested some names resonated more strongly than others but standardisation was needed across England and Wales.
Now something which may be heretical for Pres fans – but if you doubt this ask your friends, relations or anyone else who watches TV “normally”. If a brand name – say Granada – had real strength, it was not about local continuity, idents and trails. It was about the company’s programmes and broader reputation – although, sure, local continuity could certainly reinforce this.
By 2002, when regional names were confined to local programmes and junctions, people were used to the ITV 1 name and variations in the schedule beyond local output were increasingly rare.
The end of regional continuity was mourned by some in England but passed with little public comment. Four years later it was a similar story when the STV brand name was introduced to the Grampian region.
UTV was a separate company until 2016 and minimised the use of the ITV name. So what might the strengths of the UTV brand be today?
- Familiarity: especially for older viewers.
- Reputation: a trusted name for news and local factual programming.
- Heritage: even if the days of Kelly or The Irish RM have long gone?
Is ITV seen as the generic name for the network – or the name of a sister channel on the mainland? Would diluting the UTV name in trails and marketing have an impact on how the local output was perceived? All fascinating questions to ponder.